Request:
Which lines further on have "Li3IrF6" in them? List them unchanged.

Material:
# Li3In2P3O12 polymorphs (calculated, from a machine-learned potential, ±7 meV/atom)

A) R-3, 240.7 Å³ per formula unit, energy above the lowest 2 meV/atom; a = 8.486 Å, c = 23.161 Å
   Li: 4 O at 1.91–2.16 Å
   In: 6 O at 2.09–2.18 Å
   P: 4 O at 1.49–1.57 Å
   O: 1 P at 1.49–1.57 Å, 0 to 2 Li at 1.91–2.16 Å, 1 In at 2.09–2.18 Å

B) P2_1/c, 229.7 Å³ per formula unit, energy above the lowest 0 meV/atom; a = 8.522 Å, b = 8.854 Å, c = 14.852 Å, β = 124.9 °
   Li: 4 O at 1.92–2.13 Å
   In: 6 O at 2.04–2.23 Å
   P: 4 O at 1.51–1.56 Å
   O: 1 P at 1.51–1.56 Å, 0 to 2 Li at 1.92–2.13 Å, 1 In at 2.04–2.23 Å

# Li3InCl6 polymorphs (±1.5 kcal/mol)

a) C2, 202.9 Å³ per formula unit, energy above the lowest 0.0 kcal/mol; a = 6.323 Å, b = 10.909 Å, c = 35.294 Å, β = 90.5 °
   Li: 6 Cl at 2.47–2.73 Å
   In: 6 Cl at 2.49–2.51 Å
   Cl: 3 Li at 2.47–2.73 Å, 1 In at 2.49–2.51 Å

b) Fm-3m, 238.2 Å³ per formula unit, energy above the lowest 56.6 kcal/mol; a = 9.841 Å
   Li: 0 to 6 Cl at 2.45 Å
   In: 6 Cl at 2.47 Å
   Cl: 1 Li at 2.45 Å, 1 In at 2.47 Å

# Li3IrF6 polymorphs

1) Fm-3m, 117.5 Å³ per formula unit, relative energy 30.4 kcal/mol; a = 7.776 Å
   Li (0.750, 0.250, 0.250): no near neighbours
   Li (0.000, 0.500, 0.000): 6 F at 1.91 Å
   Ir (0.000, 0.500, 0.500): 6 F at 1.98 Å
   F (0.755, 0.500, 0.000): 1 Li at 1.91 Å, 1 Ir at 1.98 Å
2) P-1, 123.1 Å³ per formula unit, relative energy 0.0 kcal/mol; a = 4.449 Å, b = 5.607 Å, c = 5.795 Å, α = 63.0 °, β = 74.2 °, γ = 88.8 °
   Li (0.500, 0.500, 0.000): 4 F at 1.91–1.92 Å
   Li (0.000, 0.000, 0.500): 4 F at 1.84–1.92 Å
   Li (0.000, 0.500, 0.500): 4 F at 1.87–1.93 Å
   Ir (0.000, 0.000, 0.000): 6 F at 2.01 Å
   F (0.761, 0.802, 0.398): 2 Li at 1.92 Å, 1 Ir at 2.02 Å
   F (0.731, 0.289, 0.848): 2 Li at 1.87–1.91 Å, 1 Ir at 2.01 Å
   F (0.858, 0.763, 0.864): 2 Li at 1.84–1.92 Å, 1 Ir at 2.01 Å

# Li3Mg polymorphs (±7 meV/atom)

A) P6_3/mmc, 81.6 Å³ per formula unit, relative energy 4 meV/atom
   Li: 8 Li at 3.05–3.07 Å, 4 Mg at 3.06–3.08 Å
   Mg: 12 Li at 3.06–3.08 Å
B) Amm2, 81.4 Å³ per formula unit, relative energy 3 meV/atom
   Li: 8 Li at 2.98 Å
   Li: 4 Li at 2.98 Å, 4 Mg at 2.98 Å
   Mg: 8 Li at 2.98 Å, 2 Mg at 3.32 Å
C) Fm-3m, 81.5 Å³ per formula unit, relative energy 6 meV/atom
   Li: 4 Mg at 2.98 Å, 4 Li at 2.98 Å
   Li: 8 Li at 2.98 Å
   Mg: 8 Li at 2.98 Å
D) Immm, 80.7 Å³ per formula unit, relative energy 0 meV/atom
   Li: 4 Li at 2.89 Å, 4 Mg at 2.98 Å
   Li: 6 Li at 2.89–2.98 Å, 2 Mg at 3.04 Å
   Mg: 8 Li at 2.98–3.04 Å, 2 Mg at 3.34 Å

-----

## Mixtures of solids and their lowest-energy products at 0 K (calculated)

IrCl3 + TlCl3: no products of lower energy found
CrI3 + Nd = Cr + NdI3   -3.80 ± 0.1 eV
HfCl4 + Ir: no products of lower energy found
HoI3 + HfI4: no products of lower energy found
12 UO3 + 7 Bi = 2 Bi2O3 + 3 BiU4O10   -6.08 ± 0.8 eV
2 SbF3 + 3 Zn = 2 Sb + 3 ZnF2   -4.67 ± 0.2 eV

SiS2 + 2 Cd = Si + 2 CdS
Formation energies (kJ/mol): SiS2 −227.7; Cd 0.0; Si 0.0; CdS −154.5.
ΔE = 1×(0.0) + 2×(−154.5) − 1×(−227.7) − 2×(0.0) ≈ −81 ± 16 kJ/mol

Gd2Te3 + 2 Nd = Gd + GdTe + 2 NdTe
Formation energies (kJ/mol): Gd2Te3 −791; Nd 0; Gd 0; GdTe −303; NdTe −327.
ΔE = 1×(0) + 1×(−303) + 2×(−327) − 1×(−791) − 2×(0) = −166 ± 30 kJ/mol

AgI + Co: no products of lower energy found
SbF5 + PtF4: no products of lower energy found

Rb2S + U: no products of lower energy found
CrI3 + 3 Na = Cr + 3 NaI   -6.66 ± 0.14 eV
Np2Se5 + RuSe2: no products of lower energy found

Reply:
# Li3IrF6 polymorphs